Come purchase WT Brews New York State made beverages, including their own craft beers,
and a portion of all sales will go to support our global effort to eradicate this crippling disease
(learn more further down).
We'll also have information about eradicating polio, trivia and prizes.
and a portion of all sales will go to support our global effort to eradicate this crippling disease
(learn more further down).
We'll also have information about eradicating polio, trivia and prizes.
Check out the photos from our previous event below too.
This event is a partnership between Baldwinsville Rotary, a community service organization
that's been helping others in Baldwinsville for 50+ years, and WT Brews,
a B'ville-based farm brewery, serving up local libations and amazing collaborations for charity!
that's been helping others in Baldwinsville for 50+ years, and WT Brews,
a B'ville-based farm brewery, serving up local libations and amazing collaborations for charity!

Not that you should need too much motivation for a happy hour and live music, but you are probably asking yourself,
Why am I being asked to help raise money to fight polio? Hasn't that disease been gone for a long time?
Why am I being asked to help raise money to fight polio? Hasn't that disease been gone for a long time?
Unfortunately, there are two countries in the world where people are at risk of getting this disease, which can leave children crippled (and often shunned) for life. Afghanistan and Pakistan have had about 20 news cases combined this year. That's WAY down from when the world saw 350,000 new cases each year back in the 1980's, but we are really looking to completely eradicate this thing.
Because of how the disease is transmitted, if it exists anywhere in the world, it can spread.
What do I need to know about the recent case in New York State and our current state of emergency?
The case of polio in New York is a perfect example of why complete eradication is necessary and why vaccination is the key to achieving it. First, please know that if you are vaccinated, you have no need to worry about this recent outbreak. The counties that are impacted by this are home to communities with very low vaccination rates. Some of these communities are only about 37% vaccinated, when the national average is over 90%. This is why the virus has been able to spread enough to show up in wastewater testing, prompting the state of emergency to provide more resources to fight it.
The case of polio in New York is a perfect example of why complete eradication is necessary and why vaccination is the key to achieving it. First, please know that if you are vaccinated, you have no need to worry about this recent outbreak. The counties that are impacted by this are home to communities with very low vaccination rates. Some of these communities are only about 37% vaccinated, when the national average is over 90%. This is why the virus has been able to spread enough to show up in wastewater testing, prompting the state of emergency to provide more resources to fight it.
How serious is this outbreak?
We know that when there is a polio diagnosis that results in paralysis, there are at least 100 more because it is less common to see paralysis. About one in every 100 cases leaves the infected person paralyzed, so for those working in polio eradication it was not a surprise that the virus was found in wastewater testing. It's likely all the other people who contracted it only experienced mild, cold-like symptoms that they could have chalked up to being a regular cold or, given the current global health crisis, possibly COVID-19.
We know that when there is a polio diagnosis that results in paralysis, there are at least 100 more because it is less common to see paralysis. About one in every 100 cases leaves the infected person paralyzed, so for those working in polio eradication it was not a surprise that the virus was found in wastewater testing. It's likely all the other people who contracted it only experienced mild, cold-like symptoms that they could have chalked up to being a regular cold or, given the current global health crisis, possibly COVID-19.
With over 90% of children in the US receiving the three doses of vaccine that will protect them, most of the country has the benefit of herd immunity and can prevent community spread. The case in New York happened to be in communities that do not have those same protections despite decades of having a proven and effective vaccine available.
You can read more about this here.
You might also be wondering, can you really eradicate a disease?
Valid question! It's only ever been done once before in human history (small pox).
Valid question! It's only ever been done once before in human history (small pox).
But we know we can because we've been doing it all around the world for decades. For the past thirty years, Rotary, in collaboration with the World Health Organization, has checked off country after country, continent after continent, marking them free from polio.
Africa is the most recent continent to be declared free of the wild polio virus this year!
Africa is the most recent continent to be declared free of the wild polio virus this year!
The remaining endemic countries pose a special challenge due to unrest in the region.
Today, not only are we committed, Bill & Melinda Gates are on the project too. They match every dollar contributed 2 to 1.
So each dollar WT Brews donates from your beer purchase at B'ville Pints for Polio will get matched by the Gates Foundation,
turning $1 into $3!
turning $1 into $3!
Why are we talking about polio? Isn't COVID-19 is a much bigger issue?
Rotary has contributed tens of millions of dollars to helping during the pandemic in countries all over the world. The immediate work of serving others during the pandemic has been happening since it began and will continue as long as there is need.
Our polio vaccination efforts were halted for several months when it was unsafe for volunteers to be traveling and people to be gathering. However, thanks to our polio eradication work, Rotary has established networks, experts in contact tracing and the ability to implement public health initiatives that are going to not only help resume our work to fight polio, but will serve communities around the world in battling coronavirus as well. The coronavirus vaccine is being distributed through the systems we established. We sometimes refer to our initiative as "Polio Plus," and that "plus" is all the other healthcare benefits that the program brings to areas of the world that have almost no access at all.
Our polio vaccination efforts were halted for several months when it was unsafe for volunteers to be traveling and people to be gathering. However, thanks to our polio eradication work, Rotary has established networks, experts in contact tracing and the ability to implement public health initiatives that are going to not only help resume our work to fight polio, but will serve communities around the world in battling coronavirus as well. The coronavirus vaccine is being distributed through the systems we established. We sometimes refer to our initiative as "Polio Plus," and that "plus" is all the other healthcare benefits that the program brings to areas of the world that have almost no access at all.
Rotarians can walk and chew gum at the same time. In fact, we have seven areas of focus that we work on in different ways to address community development, maternal health, peace, sanitation and clean water, the environment, literacy and basic education, and, of course, disease prevention. We hope you will join us on our diverse adventures of community service!
And then there's a question we get once in a while,
What is Rotary?
Rotary is the world's biggest and best community service organization. There are 36,000+ volunteer-run clubs in communities all around the world, doing projects big (like eradicating polio) and small (helping install a Little Free Library). While doing these projects and fundraisers, members (called "Rotarians") make friends, learn a lot about where they live and gain personal fulfillment from helping others. The Baldwinsville Rotary Club has been around since 1972 and in five decades of community service we have fed the hungry, supported our veterans, provided scholarships, built buildings, cleaned parks, encouraged cultural exchange, written A LOT of checks to organizations that provide vital services to our friends and neighbors, and so much more!
Rotary is the world's biggest and best community service organization. There are 36,000+ volunteer-run clubs in communities all around the world, doing projects big (like eradicating polio) and small (helping install a Little Free Library). While doing these projects and fundraisers, members (called "Rotarians") make friends, learn a lot about where they live and gain personal fulfillment from helping others. The Baldwinsville Rotary Club has been around since 1972 and in five decades of community service we have fed the hungry, supported our veterans, provided scholarships, built buildings, cleaned parks, encouraged cultural exchange, written A LOT of checks to organizations that provide vital services to our friends and neighbors, and so much more!
We're a fun group that is excited to combine our love of happy hours with fighting polio.
We hope you can join us!
We hope you can join us!

Count the lines further down that hold "listed".

/*
Enthalpies of isomers (computed, isolated molecules, 298.15 K):

C5H7NOS (±0.8 kJ/mol):

isomer,ΔH relative to the lowest isomer listed (kJ/mol)
N#C[C@@H](S)C[C@@H]1CO1,0.0
N#C[C@@H](S)C[C@H]1CO1,0.9

C3H5NOS (±1.2 kJ/mol):

isomer,ΔH relative to the lowest isomer listed (kJ/mol)
CC(=S)C(N)=O,0.0
CSCN=C=O,27.7
O=C1NC[C@@H]1S,55.0
N#CCOCS,104.4
C[S@@](=O)CC#N,118.1
O=C[C@@H]1N[C@H]1S,154.5
SC1=NOCC1,186.6
O=C[C@@H]1C[N@@]1S,209.4

C7H8O3 (±0.8 kJ/mol):

isomer,ΔH relative to the lowest isomer listed (kJ/mol)
CC#C[C@@H]1O[C@@H]1CC(=O)O,0.0
CC#C[C@@H]1O[C@H]1CC(=O)O,3.9

C11H9N7O3S (±4 kJ/mol):

isomer,ΔH relative to the lowest isomer listed (kJ/mol)
NS(=O)(=O)c1ccn(C(=O)Nc2nccc3ncncc23)n1,0.0
NS(=O)(=O)c1cccc2cc(NC(=O)c3cn[nH]n3)nnc12,86.5
C#Cc1ncncc1S(=O)(=O)Nc1nnncc1NC(C)=O,335.5
*/

4